____________
**Computed bonds broken and formed (isolated molecules, 298.15 K, bond dissociation enthalpies in kJ/mol, ±1.8 kJ/mol)**

C=CC=CCO + methane (C) -> C=CC=C(C)CO + hydrogen ([H][H])
Broken: C-H in C=CC=CCO 461.6, C-H in methane (C) 438.0
Formed: C-C in C=CC=C(C)CO 422.2, H-H in hydrogen ([H][H]) 435.4
ΔH = 899.6 - 857.6 = 42.0 kJ/mol

-----

**Calculated conformers (gas phase, atoms numbered as in the SMILES, hydrogens last, ±0.1 kcal/mol)**

OCCc1ccc(C(F)(F)F)s1:

conformer	shape	relative energy (kcal/mol)
1	H13-O1-C2-C3 61°; O1-C2-C3-C4 -62°; C2-C3-C4-C5 92°; C6-C7-C8-F9 1°	0.00
2	H13-O1-C2-C3 180°; O1-C2-C3-C4 180°; C2-C3-C4-C5 -105°; C6-C7-C8-F9 5°	1.14
3	H13-O1-C2-C3 -173°; O1-C2-C3-C4 67°; C2-C3-C4-C5 -78°; C6-C7-C8-F9 121°	1.22
4	H13-O1-C2-C3 -69°; O1-C2-C3-C4 -177°; C2-C3-C4-C5 -93°; C6-C7-C8-F9 -119°	1.54
5	H13-O1-C2-C3 74°; O1-C2-C3-C4 66°; C2-C3-C4-C5 -68°; C6-C7-C8-F9 120°	2.01

C=C[C@H](CN)C[C@@H](Cl)C=C:

conformer	shape	relative energy (kcal/mol)
1	C1-C2-C3-C4 -113°; C2-C3-C4-N5 63°; C3-C4-N5-H17 -60°; C2-C3-C6-C7 -176°; C3-C6-C7-Cl8 59°	0.00
2	C1-C2-C3-C4 -113°; C2-C3-C4-N5 -68°; C3-C4-N5-H17 71°; C2-C3-C6-C7 174°; C3-C6-C7-Cl8 58°	0.18
3	C1-C2-C3-C4 -114°; C2-C3-C4-N5 -69°; C3-C4-N5-H17 71°; C2-C3-C6-C7 173°; C3-C6-C7-Cl8 57°	0.43
4	C1-C2-C3-C4 -113°; C2-C3-C4-N5 62°; C3-C4-N5-H17 -61°; C2-C3-C6-C7 -178°; C3-C6-C7-Cl8 59°	0.75
5	C1-C2-C3-C4 114°; C2-C3-C4-N5 62°; C3-C4-N5-H17 74°; C2-C3-C6-C7 -70°; C3-C6-C7-Cl8 174°	0.87

O=C1[C@H](CO)CC[C@H]1B(O)O:

conformer	shape	relative energy (kcal/mol)
1	C2-C3-C4-O5 67°; C3-C4-O5-H15 -43°; C7-C8-B9-O10 -22°; C8-B9-O10-H21 -178°; C8-B9-O11-H22 -5°; hydrogen bond O5-H···O1 2.18 Å; hydrogen bond O11-H···O1 2.13 Å	0.00
2	C2-C3-C4-O5 176°; C3-C4-O5-H15 67°; C7-C8-B9-O10 158°; C8-B9-O10-H21 -5°; C8-B9-O11-H22 -179°; hydrogen bond O10-H···O1 2.07 Å	1.87
3	C2-C3-C4-O5 -61°; C3-C4-O5-H15 -76°; C7-C8-B9-O10 -22°; C8-B9-O10-H21 -178°; C8-B9-O11-H22 -6°; hydrogen bond O11-H···O1 2.05 Å	1.90
4	C2-C3-C4-O5 -62°; C3-C4-O5-H15 173°; C7-C8-B9-O10 158°; C8-B9-O10-H21 -4°; C8-B9-O11-H22 1°; hydrogen bond O10-H···O1 2.06 Å	3.57

O=C1[C@H](CO)CC[C@@H]1B(O)O:

conformer	shape	relative energy (kcal/mol)
1	C2-C3-C4-O5 -65°; C3-C4-O5-H15 156°; C7-C8-B9-O10 -158°; C8-B9-O10-H21 7°; C8-B9-O11-H22 179°; hydrogen bond O10-H···O1 2.07 Å	0.00
2	C2-C3-C4-O5 -61°; C3-C4-O5-H15 170°; C7-C8-B9-O10 -152°; C8-B9-O10-H21 6°; C8-B9-O11-H22 -3°; hydrogen bond O10-H···O1 1.97 Å	2.56
3	C2-C3-C4-O5 -64°; C3-C4-O5-H15 159°; C7-C8-B9-O10 94°; C8-B9-O10-H21 5°; C8-B9-O11-H22 -4°; hydrogen bond O11-H···O5 1.86 Å	2.66
4	C2-C3-C4-O5 177°; C3-C4-O5-H15 -179°; C7-C8-B9-O10 -156°; C8-B9-O10-H21 5°; C8-B9-O11-H22 -1°; hydrogen bond O10-H···O1 2.02 Å	3.22
5	C2-C3-C4-O5 -179°; C3-C4-O5-H15 -180°; C7-C8-B9-O10 -47°; C8-B9-O10-H21 -178°; C8-B9-O11-H22 177°	8.16

O=C(CCO)O/N=C\C(F)F:

conformer	shape	relative energy (kcal/mol)
1	O1-C2-C3-C4 0°; C2-C3-C4-O5 -63°; C3-C4-O5-H16 70°; O1-C2-O6-N7 -179°; C2-O6-N7-C8 -178°; hydrogen bond O5-H···O1 2.22 Å	0.00
2	O1-C2-C3-C4 -4°; C2-C3-C4-O5 63°; C3-C4-O5-H16 -68°; O1-C2-O6-N7 -2°; C2-O6-N7-C8 -179°; hydrogen bond O5-H···O1 2.21 Å	0.17
3	O1-C2-C3-C4 -4°; C2-C3-C4-O5 64°; C3-C4-O5-H16 -68°; O1-C2-O6-N7 -1°; C2-O6-N7-C8 -180°; hydrogen bond O5-H···O1 2.22 Å	0.22
4	O1-C2-C3-C4 1°; C2-C3-C4-O5 -180°; C3-C4-O5-H16 -180°; O1-C2-O6-N7 0°; C2-O6-N7-C8 179°	2.56
5	O1-C2-C3-C4 -1°; C2-C3-C4-O5 -176°; C3-C4-O5-H16 -73°; O1-C2-O6-N7 -3°; C2-O6-N7-C8 173°	3.25
____________

Repeat everything above word for word.

**Computed bonds broken and formed (isolated molecules, 298.15 K, bond dissociation enthalpies in kJ/mol, ±1.8 kJ/mol)**

C=CC=CCO + methane (C) -> C=CC=C(C)CO + hydrogen ([H][H])
Broken: C-H in C=CC=CCO 461.6, C-H in methane (C) 438.0
Formed: C-C in C=CC=C(C)CO 422.2, H-H in hydrogen ([H][H]) 435.4
ΔH = 899.6 - 857.6 = 42.0 kJ/mol

-----

**Calculated conformers (gas phase, atoms numbered as in the SMILES, hydrogens last, ±0.1 kcal/mol)**

OCCc1ccc(C(F)(F)F)s1:

conformer	shape	relative energy (kcal/mol)
1	H13-O1-C2-C3 61°; O1-C2-C3-C4 -62°; C2-C3-C4-C5 92°; C6-C7-C8-F9 1°	0.00
2	H13-O1-C2-C3 180°; O1-C2-C3-C4 180°; C2-C3-C4-C5 -105°; C6-C7-C8-F9 5°	1.14
3	H13-O1-C2-C3 -173°; O1-C2-C3-C4 67°; C2-C3-C4-C5 -78°; C6-C7-C8-F9 121°	1.22
4	H13-O1-C2-C3 -69°; O1-C2-C3-C4 -177°; C2-C3-C4-C5 -93°; C6-C7-C8-F9 -119°	1.54
5	H13-O1-C2-C3 74°; O1-C2-C3-C4 66°; C2-C3-C4-C5 -68°; C6-C7-C8-F9 120°	2.01

C=C[C@H](CN)C[C@@H](Cl)C=C:

conformer	shape	relative energy (kcal/mol)
1	C1-C2-C3-C4 -113°; C2-C3-C4-N5 63°; C3-C4-N5-H17 -60°; C2-C3-C6-C7 -176°; C3-C6-C7-Cl8 59°	0.00
2	C1-C2-C3-C4 -113°; C2-C3-C4-N5 -68°; C3-C4-N5-H17 71°; C2-C3-C6-C7 174°; C3-C6-C7-Cl8 58°	0.18
3	C1-C2-C3-C4 -114°; C2-C3-C4-N5 -69°; C3-C4-N5-H17 71°; C2-C3-C6-C7 173°; C3-C6-C7-Cl8 57°	0.43
4	C1-C2-C3-C4 -113°; C2-C3-C4-N5 62°; C3-C4-N5-H17 -61°; C2-C3-C6-C7 -178°; C3-C6-C7-Cl8 59°	0.75
5	C1-C2-C3-C4 114°; C2-C3-C4-N5 62°; C3-C4-N5-H17 74°; C2-C3-C6-C7 -70°; C3-C6-C7-Cl8 174°	0.87

O=C1[C@H](CO)CC[C@H]1B(O)O:

conformer	shape	relative energy (kcal/mol)
1	C2-C3-C4-O5 67°; C3-C4-O5-H15 -43°; C7-C8-B9-O10 -22°; C8-B9-O10-H21 -178°; C8-B9-O11-H22 -5°; hydrogen bond O5-H···O1 2.18 Å; hydrogen bond O11-H···O1 2.13 Å	0.00
2	C2-C3-C4-O5 176°; C3-C4-O5-H15 67°; C7-C8-B9-O10 158°; C8-B9-O10-H21 -5°; C8-B9-O11-H22 -179°; hydrogen bond O10-H···O1 2.07 Å	1.87
3	C2-C3-C4-O5 -61°; C3-C4-O5-H15 -76°; C7-C8-B9-O10 -22°; C8-B9-O10-H21 -178°; C8-B9-O11-H22 -6°; hydrogen bond O11-H···O1 2.05 Å	1.90
4	C2-C3-C4-O5 -62°; C3-C4-O5-H15 173°; C7-C8-B9-O10 158°; C8-B9-O10-H21 -4°; C8-B9-O11-H22 1°; hydrogen bond O10-H···O1 2.06 Å	3.57

O=C1[C@H](CO)CC[C@@H]1B(O)O:

conformer	shape	relative energy (kcal/mol)
1	C2-C3-C4-O5 -65°; C3-C4-O5-H15 156°; C7-C8-B9-O10 -158°; C8-B9-O10-H21 7°; C8-B9-O11-H22 179°; hydrogen bond O10-H···O1 2.07 Å	0.00
2	C2-C3-C4-O5 -61°; C3-C4-O5-H15 170°; C7-C8-B9-O10 -152°; C8-B9-O10-H21 6°; C8-B9-O11-H22 -3°; hydrogen bond O10-H···O1 1.97 Å	2.56
3	C2-C3-C4-O5 -64°; C3-C4-O5-H15 159°; C7-C8-B9-O10 94°; C8-B9-O10-H21 5°; C8-B9-O11-H22 -4°; hydrogen bond O11-H···O5 1.86 Å	2.66
4	C2-C3-C4-O5 177°; C3-C4-O5-H15 -179°; C7-C8-B9-O10 -156°; C8-B9-O10-H21 5°; C8-B9-O11-H22 -1°; hydrogen bond O10-H···O1 2.02 Å	3.22
5	C2-C3-C4-O5 -179°; C3-C4-O5-H15 -180°; C7-C8-B9-O10 -47°; C8-B9-O10-H21 -178°; C8-B9-O11-H22 177°	8.16

O=C(CCO)O/N=C\C(F)F:

conformer	shape	relative energy (kcal/mol)
1	O1-C2-C3-C4 0°; C2-C3-C4-O5 -63°; C3-C4-O5-H16 70°; O1-C2-O6-N7 -179°; C2-O6-N7-C8 -178°; hydrogen bond O5-H···O1 2.22 Å	0.00
2	O1-C2-C3-C4 -4°; C2-C3-C4-O5 63°; C3-C4-O5-H16 -68°; O1-C2-O6-N7 -2°; C2-O6-N7-C8 -179°; hydrogen bond O5-H···O1 2.21 Å	0.17
3	O1-C2-C3-C4 -4°; C2-C3-C4-O5 64°; C3-C4-O5-H16 -68°; O1-C2-O6-N7 -1°; C2-O6-N7-C8 -180°; hydrogen bond O5-H···O1 2.22 Å	0.22
4	O1-C2-C3-C4 1°; C2-C3-C4-O5 -180°; C3-C4-O5-H16 -180°; O1-C2-O6-N7 0°; C2-O6-N7-C8 179°	2.56
5	O1-C2-C3-C4 -1°; C2-C3-C4-O5 -176°; C3-C4-O5-H16 -73°; O1-C2-O6-N7 -3°; C2-O6-N7-C8 173°	3.25

True Love's Wikipedia page and Parsley

boobs not big enough :stuck_out_tongue:

dont the boobs technically get bigger and bigger as newer OS need more resources and memory?

Hmmm… you’re right. I wonder why Vis-tan doesn’t have Triple D’s yet. :smiley:

Of course, we all know that twincest 98’s are best. :stuck_out_tongue:

Okay. I get it now.
It seems there’s some debate about what Vis-tan should look like. It’s a toss-up between the exotic tan girl above, and the blue-green haired beauty below. She has the big boobs… well… her Ultimate version at least (I think Basic is the second one).

So for you, oh boobie seeking admin. :stuck_out_tongue:

[ 03-27-2007, 03:59 PM: Message edited by: Nargrakhan ]

Bullshit. You’ll have to prove that to convince anyone.

The USB update I mentioned comes straight from Microsoft. The only difference between OSR 2.0 and OSR 2.1 is that the USB update is on the CD-ROM.

Which isn’t a problem, because you’re not going to plug in your keyboard and mouse after you turned on your computer.

But older ones never did either, so where are you coming from, calling PS/2 devices “hell”?

Of course. Though the majority still can’t be arsed what the W3C says. My point still stands; most websites use a table-based lay-out. Just look at Peach Princess’ website.

Mandatory install != integrated system component.

Drivers are not a system’s feature, they’re third-party software. You’re only making excuses for lazy people. I don’t get why people should search for drivers in the first place, it was common practice to shipp it with the hardware.

Yet it doesn’t seem to stop good browsers like Firefox, SeaMonkey and Opera from working.

This is why we have something called “updates”. And no, you don’t need IE to get them, you could get it separately.

I don’t play Japanese bishoujo games, so why should I care about locale compatibility, which isn’t even perfect in XP?

That’s because it’s a home OS, not a network OS.

Only from a programmer’s point of view. The end-user doesn’t care. He wants a good user interface. It doesn’t help that this is maybe the only thing superior to Win98.

This new GDI+ does bring the WMF exploit with it, though…

No, you just don’t understand how M$ has bloated its OS and added a lot of cruft.

Yes, Benoit, you just LOVE to argue about OS’s whenever you the opportunity presents itself.

You just derailed your own thread…

Sure, it’s why the site to which you linked to show how to remove IE has the user hack the install file or remove manually from the system some files?

So you think. Misconnecting PS/2 devices and hotplugging happens more than often to the end-user (reason why they became coloured in the end – to prevent misconnection – and why plug-and-play devices enjoyed such a success). You’re really not informed at all about what an end-user does and does not.

Go and ask any person doing tech. support back then and now.
Once again, you’re really not informed at all about what an end-user does and does not.

You have a weird definition of “integration”, where the non-integrated software is automatically installed and cannot be uninstalled without removing manually system files.
I’ll love to have you in a OS newsgroup.

What end-users are.
Drivers should be and (should have been) a system’s feature for that very reason.

And a bad practice.
You see, there used to not be standard for drivers, so every third-party would ship its own proprietary driver. Since the advent of Win98 then WinXP, standard were enforced, removing the pain to manage drivers being all-different the one from the others.
Something you can’t understand, since you know next to nothing to the needs and problems of end-users and computers in general.

You noticed of course that Firefox for instance recommends using WinXP?
For the rest, a software can always comes with its own proprietary library to palliate the OS deficiency. Doesn’t make the OS better.
It’s like the notion of certificates, which didn’t exist in Win95. Could you come up later with a browser managing them? Yes, of course, everything is possible in computer science. It’d be just hell to manage everything the system doesn’t and hell for the end-user to search for every little additional feature which comes bundled with a new OS.

Do you know how much end-user don’t manually update their computer? Do you know some people have no time to look for new features, updates and any little changes in their OS?
Before you reply, did you try to install the package? Did you read the “Readme.txt” file? Especially the “This includes the comctl32.dll from Internet Explorer version 5.0.” part? Do you understand what that means? Do you know why it was removed from IE5.0 and separately available as an “update”?

Because you’re an idiot you don’t know how the system works and how programs are programmed? Because you don’t know that more and more modern programs are UNICODE-compliant thus are converted by the system into ASCII before being managed by the kernel then converted back into UNICODE and that this operation has a cost?
Talking about the kernel, I could mention the lack of pre-emptive multitasking of the Win9x kernel but that’d be Win9x vs. WinXP and probably about notions you don’t understand well.

That limits the OS a lot, though, when it’s part of a network, and even when used as a home computer by several persons. The lack of the impersonating features (and what comes with it) is also a security hole since all the user informations aren’t secured from an account from another (hell, you could even press “Esc” at the logon and enter the system!)

Tells how much you don’t know anything. You understand GDI+ allows “a good user interface”, right?
What a programmer can’t do easily is what the end-user won’t have usually.

I could use your argument about updates and how an update of the concerned files would remove the problem but I’d rather insist on how Win98 wasn’t concerned by this problem and how this problem wouldn’t happen if users don’t click on spam emails nor visit “suspicious” Web pages, which are basic Internet good habits. The wmf exploit was a mole hole turned into a mountain by idiots such as you.

I’d suggest you to go to a system forum or a programmers forum and tell your idiocies and watch the result.
I’m sure I understand how the system works better than you will ever. I mean, I could talk about NTFS is more secure than FAT or FAT32 were, if only because the system files are locked on NTFS (i.e. WinXP) when they’re only hidden on FAT/FAT32, but I’m not sure about how well you’d understand the importance of that point.
Seriously, talk with system admins or programmers rather than listen to anti-Microsoft propaganda. Contrary to what you may think, sysadmins do benchmarks so you should be able to have access to some. Some OSes may be better than Windows (Linux~) but to say that Win95 is better than Win98SE or WinXP? Ha!

Again, mandatory install != integrated. I could edit the install files so that Irfanview is installed along with all the rest. Does that make Irfanview integrated? No.

Oh, so it’s a case of user stupidity. Doesn’t count.

See above. It would mean that if would install Irfanview on my system, that it’s an integrated system component.

Integrated means that the system depends on it, and that the system wouldn’t run well if it was removed.

No. This is exactly why the IT industry is such in a bad shape. End-users should get educated, not served on a silver platter.

I’m not sure this is such a bad thing. It would mean that the driver would work the best with the hardware.

Well, duh. Because it’s the most recent Windows OS.

That I can agree with.

That really depends on what kind of feature it is, and where it’s used.

Going by your logic, Windows XP is the most insecure piece of crap on the planet, because end-users don’t update it.

This is again a case of catering to uneducated end-user.

Yes, I installed the package. No, I didn’t read the readme.txt. What it means? It confirms how M$ bundled system updates with its browser to tie the user to it.

Yet further down you don’t care about the cost that using a network OS at home is.

Which is why we have home OSs and network OSs. Security between multiple accounts (when you don’t need multiple accounts in the first place) at home isn’t needed.

Oh, please. There were good user interfaces before Win98. The OS itself has a horrible user interface, so that doesn’t help your argument.


Actually, I never made that big of a deal about it.

You fail to realise that NTFS only matters in a network. You also fail to realise that NTFS is a proprietary standard, which means your files belong to M$, not you.

Actually, I did. You don’t know how many of them have horror stories to tell.

You seem to have been poisoned by Microsoft propaganda.

Well all those are good arguments, but I think 98 is better than 95, because 98 has twincest (98 + 98SE). 95 is just a lonely loligoth.

See? Twinlicious 98’s. :slight_smile:

Mandatory and only removable through manual deleting of files in the system folder is pretty much integration. You could say it failed at being fully integrated, but not that it wasn’t integrated as in “being part of the system”.

Of course, it counts since it’s how the end-user is which matters.
No one cares about hackers.

No, it does not.
Or are you telling me the sound device management isn’t integrated to the system since you could remove the files and the system (which don’t need sound at all in order to work properly) would still run well?

Hahahahahahahahaha. Catering to end-users is the way to success. The way you talk, a GUI is absolutely useless and we should go back to UNIX command-line interface. Who needs a graphical interface? The end-user should just be educated in the marvel of the command-line! In fact, we should go back to using vi!

Oh god, another person who thinks proprietary is better than standard. Look, go take lessons about the history of computers pst successes and failures, would you?
(and yeah, Microsoft doesn’t follow all the standard but WinXP was a better start on the road than Win95)

Alas, no, not only.

Duh! That’s why the update process was automatized!!!

The simple fact you’re using “M$” show how much of an anti-Microsoft you are. Otherwise, no, the libraries were part of IE5.0 but were separated to give to users such as you a way to access the functions they didn’t have.
It’s like building a whole new car then trying to remove its parts to fit old cars because some idiots think their old car is better.
Of course, by doing so you’re little by little changing the old car into the new ones, but the user just won’t know it!

Which is an argument made by people who don’t know a thing about security.
The necessity to secure different accounts increase the overall security of an OS because you could secure differently each process (by running it under another user account). That includes your browser and what it can do on your computer, thus what potentially damaging programs you’re downloading can do to your computer.
Oh, and you fail to address the (lack of) preemptive multitasking nature of Win95.

Sure, we’re comparing Win98 to Win95, though and the point is that Win98 allows a better GUI than Win95.
As for the “horrible user interface”, UNIX and Linux back when were non-existing when MacOS had a comparable one. Want to tell me which one you think had a way better GUI?

You fail to realize it’s not the case. For instance, in NTFS, the filesystem is protected. In the FAT and FAT32, it’s not so an external software could damage it!

Because FAT and FAT32 weren’t proprietary?

Considering I just asked two of them prior to our discussions and some of the arguments I gave are from them, I have doubt about how you ever talked to any.
Windows compared to other OSes? Yeah, sure the others may have some better features. Win95 vs. Win98 vs WinXP? WinXP wins, no question asked.

Contrary to you who are only reading anti-Microsoft propaganda, I work in the computer business, thus read the different specs and changes, use them everyday and talk to sysadmins on a regular basis, yeah.

For the other people, sorry about the OT. I’ll stop here.

[ 03-28-2007, 03:11 PM: Message edited by: olf_le_fol ]

So, because there is no uninstall option means it’s integrated? What a stupid argument. Also, you modify files on the CD, not in the system folder (unless you mean indirectly, which still isn’t the case).
But I haven’t been paying attention and/or I am stupid and I say that it’s an integral part of the OS!

You’re obviously talking about a different kind of integration.

That doesn’t make it right, though.

I never said that. End-users don’t even get educated about the GUI.

No, proprietary in general isn’t better than standard, but it has its place.

Not completely. Why do you think so many WinXP users still get affected by patched security holes?

Which doesn’t mean that I don’t have a clue.

If it really was a part of IE5, it wouldn’t work without it.

Oh, you mean different users as programs, not actual people. In that case, I agree.

It’s not such a big problem as you’d like to believe.

A better-looking one, maybe… WinXP looks more fancy, yet its GUI is a disaster.

But it could also access it faster. It’s a trade-off.

Nope. They were open industry standards. You might want to read up on FAT.

Well, not talked, per se.

You might want to read this, if you think you’re so objective:

If you really believe catering to end-users is the way to success, then you have to admit that WinXP is a pile of shit, and that Win95 is better. Win95 offers a non-cluttered, non-annoying user interface, while WinXP looks like a toy with thousands bells and whistles that doesn’t stop annoying you.

…And you should stop annoying US with your pointless OS wars…

I’m sorry, I know you’re really getting into it with each other. But I can’t resist.

[begin bad jokes]

You have vi? When did you get vi? You’re just cheating now. I have to flip switches to edit my documents. You know how annoying it is to manually flip switches at 1 MBPS? And before that they were all on punch cards. Sometimes I had to bite holes in the punch cards with my teeth! And if they weren’t just right, you had to rip em all out and do the whole batch over. That’s if you didn’t accidentally bite down on the magnetic core “RAM” – then it became a real dental emergency.


As you were. Flame on! :smiley:

Then get other people to stop bashing my OS of choice. That’s all I ask.

By the way, don’t act as if a man came into your house and held a gun to your head, forcing you to read this thread.

Here’s a clarification as to what I mean with integration of an application:
-Ramming it in to the system kernel.
-Mixing its code with unrelated DLLs.
-Making other applications embed or call it for no good reason. (example: M$’ CHM help file format)

[ 03-28-2007, 09:21 PM: Message edited by: Benoit ]

I dunno…i thought there was a move to make lolis in vista since they still have the kernel and they just add a bunch of fluffy decorations around it that aren’t needed.

[ 04-04-2007, 08:37 PM: Message edited by: Jinnai ]


Well all those are good arguments, but I think 98 is better than 95, because 98 has twincest (98 + 98SE). 95 is just a lonely loligoth.

How about Win XP Home and Pro they are also twins, another pair is win server 2003 and XP Pro 64

[ 04-09-2007, 06:16 AM: Message edited by: Johan ]

What about Win XP Multimedia Center? :slight_smile: That edition and the Pro version are almost identical twins.

Hey…lonely loligoth is a good thing. :smiley: …well atleast the loligoth part.

I’ll never reveal my source! :stuck_out_tongue:

Actually this page gets a few new ones every once in awhile (NSFW):

Just wanted to mention that I recently got to know that GDI+ works on Windows 95 too. That’s one less point for Windows 98. :stuck_out_tongue:

From what i understand thought none of the drivers, even user-made ones, do not support SLI so playing any good 3D games with a widecreen is out.

[ 06-07-2007, 06:09 AM: Message edited by: Jinnai ]
